it’s still quite challenging here – just so busy and I seem to have lost (or am losing) a balance. I feel exhausted. Even with the day off Monday and my normal day off Friday, I still feel wrecked.
Here’s how it went down:
Monday – It’s Easter Monday here, so an extra day off. Vincent and I already had signed up for RPM so we were off to the gym at 9:45 (so no real sleeping in – not that I even sleep later than 8 anyway, but still…). Turns out RPM was “RPM XL” – 2 extra songs for extra fun. Lots of sweat involved. I am still loving spinning and very happy I’ve found cross-training that I like! Once we were done it was back home, quick change, eat and on the bike. Ron still had to run a “half marathon” according to his schedule. He was bike support for us Sunday, so I was bike support for him Monday.

-- calculated results --
=====
# Bonds broken and formed (computed, gas phase, 298.15 K, bond dissociation enthalpies in kJ/mol, from a machine-learned potential, ±2 kJ/mol)

CSCSCCl + CCl → CSC + ClCSCCl; broken S-C in CSCSCCl 286, C-Cl in CCl 350; formed S-C in CSC 304, C-Cl in ClCSCCl 323; ΔH 636 - 627 = 9 kJ/mol

COP(OC)OCCCl + N → COP(OC)OCCN + Cl; broken C-Cl in COP(OC)OCCCl 358, N-H in N 449; formed C-N in COP(OC)OCCN 365, Cl-H in Cl 431; ΔH 807 - 796 = 11 kJ/mol

CC(C)(CS(C)(=O)=O)C(F)(F)F + OO → CS(=O)(=O)CO + CC(C)(O)C(F)(F)F; broken C-C in CC(C)(CS(C)(=O)=O)C(F)(F)F 369, O-O in OO 210; formed C-O in CS(=O)(=O)CO 406, C-O in CC(C)(O)C(F)(F)F 401; ΔH 579 - 807 = -228 kJ/mol

COC(=O)C(CN)CS(C)=O + ClCl → COC(=O)C(Cl)CN + CS(=O)CCl; broken C-C in COC(=O)C(CN)CS(C)=O 355, Cl-Cl in ClCl 242; formed C-Cl in COC(=O)C(Cl)CN 321, C-Cl in CS(=O)CCl 341; ΔH 597 - 662 = -65 kJ/mol

-----

**Enthalpies of isomers (computed, gas phase, 298.15 K)**

**C7H12O3 (±1.9 kJ/mol)**

isomer	enthalpy above the lowest of these (kJ/mol)
CO/C=C/C(=O)CCOC	105.5
COC/C=C/C(=O)COC	142.6
CO[C@H]1C[C@@H](O)CCC1=O	0.0

**C6H9ClN4O (±0.9 kJ/mol)**

isomer	enthalpy above the lowest of these (kJ/mol)
CO/C=C/[C@](C)(Cl)c1nnn[nH]1	0.0
CO/C=C\[C@](C)(Cl)c1nnn[nH]1	4.9

**C15H25N5O2S (±1.4 kJ/mol)**

isomer	enthalpy above the lowest of these (kJ/mol)
CS[C@]1(C)C[C@H]([C@H](O)n2cnnn2)[C@@H]2CCC[C@@H](NC(C)=O)[C@@H]21	17.7
CS[C@]1(C)C[C@@H]([C@H](O)n2cnnn2)[C@H]2CCC[C@H](NC(C)=O)[C@H]21	20.5
CS[C@]1(C)C[C@H]([C@H](O)n2cnnn2)[C@@H]2CCC[C@H](NC(C)=O)[C@@H]21	14.6
CS[C@]1(C)C[C@H]([C@H](O)n2cnnn2)[C@H]2CCC[C@@H](NC(C)=O)[C@@H]21	0.0

**C5H11BO3 (±0.8 kJ/mol)**

isomer	enthalpy above the lowest of these (kJ/mol)
OC[C@@H]1C[C@H](B(O)O)C1	0.0
OC[C@@H]1C[C@@H](B(O)O)C1	7.3

**C8H12O4 (±0.9 kJ/mol)**

isomer	enthalpy above the lowest of these (kJ/mol)
CC(=O)[C@H]1CCC[C@H]1C(=O)OO	3.8
CC(=O)[C@H]1CCC[C@@H]1C(=O)OO	0.0

**C8H16O4Si (±2 kJ/mol)**

isomer	enthalpy above the lowest of these (kJ/mol)
C[Si](C)(C)CC(=O)C[C@H](O)C(=O)O	60.6
COC(=O)[C@H](C[Si](C)(C)C)C(=O)O	59.5
C[Si](C)(C)[C@H](CCC(=O)O)C(=O)O	0.0
C[Si](C)(C)COC(=O)OC[C@H]1CO1	252.8
C[Si](C)(C)CC(=O)OCCC(=O)O	29.7
=====

Tuesday – Sooooooo busy at work. Month end, issues… ugh. Not the best day ever. Also I had an appointment with the psychologist from the Audiological Center and it was a fairly heavy session (apparently trauma at a young age can affect how you deal with stress situations AND when you have tinnitus it usually gets temporarily worse with stress). As a side note, I’m not against therapy of any kind, but I personally want to try to be in the present as much as possible. However, when you go through trauma, it shapes pretty much how you deal with not-so-pleasant situations in the here and now. Even if you don’t realise it. Anyway…
After the psychologist I had to go to the Health Center where I would be seeing 2 clients. Long day. I was so ready for bed when I got home! But first I had to torture myself with my massage ball as my bum and hip is starting to get tight again (and not in the way I want a tight bum!!!)
Biked to and from the center, no other activities.

=====
# Isomers (computed, gas phase, 298.15 K)

## C6H7NS (±0.008 eV)

{"isomer": "C=C(/C=C/S)CC#N", "relative_enthalpy_ev": 0.000}
{"isomer": "C=C(/C=C\\S)CC#N", "relative_enthalpy_ev": 0.092}

## C8H19N2OP (±0.02 eV)

{"isomer": "CO/C(CP(C)C)=N/CN(C)C", "relative_enthalpy_ev": 0.769}
{"isomer": "CN(C)CN(C)C(=O)CP(C)C", "relative_enthalpy_ev": 0.000}

## C10H18O3 (±0.02 eV)

{"isomer": "CC(C)CC(=O)OC(=O)CC(C)C", "relative_enthalpy_ev": 0.000}
{"isomer": "CC(C)(C)[C@@H](O)CC(=O)C[C@H]1CO1", "relative_enthalpy_ev": 1.874}
{"isomer": "CC(C)(C)COC(=O)[C@@H](O)C1CC1", "relative_enthalpy_ev": 1.202}
{"isomer": "COC(CC1CCC1)(OC)C(C)=O", "relative_enthalpy_ev": 2.443}
{"isomer": "COCC[C@@H](OC(C)=O)C1CCC1", "relative_enthalpy_ev": 1.695}
{"isomer": "CO[C@@](O)(CCC(C)=O)C1CCC1", "relative_enthalpy_ev": 1.648}

## C9H9NO3 (±0.01 eV)

{"isomer": "C=C/C=C(\\CC#N)C(=O)C(=O)OC", "relative_enthalpy_ev": 0.000}
{"isomer": "C=C/C=C(/CC#N)C(=O)C(=O)OC", "relative_enthalpy_ev": 0.099}

## C5H10OS (±0.014 eV)

{"isomer": "CCC/C(O)=C/S", "relative_enthalpy_ev": 0.291}
{"isomer": "CO[C@@H]1C[C@H]1SC", "relative_enthalpy_ev": 1.570}
{"isomer": "O[C@@H]1CCC[C@@H]1S", "relative_enthalpy_ev": 0.000}

## C12H16FN5O3S2 (±0.014 eV)

{"isomer": "C[C@@]1(F)SCCC[C@@H]1C(=O)CN(O)/C(=C/C=N/O)c1nnsn1", "relative_enthalpy_ev": 0.000}
{"isomer": "C[C@@]1(F)SCCC[C@@H]1C(=O)CN(O)/C(=C\\C=N\\O)c1nnsn1", "relative_enthalpy_ev": 0.025}
{"isomer": "C[C@@]1(F)SCCC[C@@H]1C(=O)CN(O)/C(=C\\C=N/O)c1nnsn1", "relative_enthalpy_ev": 0.035}
{"isomer": "C[C@@]1(F)SCCC[C@H]1C(=O)CN(O)/C(=C/C=N/O)c1nnsn1", "relative_enthalpy_ev": 0.006}

## C11H15F3N2OSi (±0.012 eV)

{"isomer": "C=Cn1c(/C=N/O[Si](C)(C)C)ccc1C(F)(F)F", "relative_enthalpy_ev": 0.004}
{"isomer": "C=Cn1c(/C=N\\O[Si](C)(C)C)ccc1C(F)(F)F", "relative_enthalpy_ev": 0.000}

## C12H13FN2 (±0.03 eV)

{"isomer": "C=C(C)[C@@](N)(C#N)Cc1ccc(F)cc1", "relative_enthalpy_ev": 0.557}
{"isomer": "C=C(C)C[C@@](N)(C#N)c1ccc(F)cc1", "relative_enthalpy_ev": 0.591}
{"isomer": "C=CCC[C@@](N)(C#N)c1ccc(F)cc1", "relative_enthalpy_ev": 0.713}
{"isomer": "CN(/C=C/CC#N)Cc1ccc(F)cc1", "relative_enthalpy_ev": 0.961}
{"isomer": "CC(C)c1cc(-c2ccc(F)cc2)n[nH]1", "relative_enthalpy_ev": 0.000}
{"isomer": "CN(/C=C/CF)Cc1ccc(C#N)cc1", "relative_enthalpy_ev": 0.981}

-----

**Reaction enthalpies from bond strengths (calculated, gas phase, 298.15 K, bond dissociation enthalpies in kJ/mol, ±2 kJ/mol)**

COC1C=C1c1ccc(F)cc1 + Cl -> COC1C=C1c1ccc(F)c(Cl)c1 + [H][H]: ΔH 74.2 kJ/mol
  broken: C-H in COC1C=C1c1ccc(F)cc1 481.9, Cl-H in Cl 431.1
  formed: C-Cl in COC1C=C1c1ccc(F)c(Cl)c1 403.4, H-H in [H][H] 435.4

CN1CCOC([N+](=O)[O-])C1 + N -> NN1CCOC([N+](=O)[O-])C1 + C: ΔH 82.0 kJ/mol
  broken: N-C in CN1CCOC([N+](=O)[O-])C1 343.6, N-H in N 448.6
  formed: N-N in NN1CCOC([N+](=O)[O-])C1 272.2, C-H in C 438.0
=====
Back to the page.

Wednesday – Another busy day. I keep trying to have a lunch break and it doesn’t work. This is not good. I know it’s temporary but geez. I left later than i wanted and went straight home, dropped off my stuff and Ron and I got in the car to go to Wendy and Vincent’s. We had already planned on having dinner together and the guys wanted to discuss the training plan for Warsaw while Wendy and I spent time checking out flights, trains, etc. to and in Poland. Wendy even made cheesecake… YUM! Home later than planned though.
Only biking to work, no other activities
Thursday – by far the worst of the 3 days I was in the office. I spent the first 1.5 hours dealing with laptop issues and the help desk. UGH. Managed to plow through the rest of the day and knew I had intervals on the schedule but the only thing I had in mind was crashing out when i got home. Then I got a message from Vincent “What time are you running tonight?” haha! oops, guess I AM doing those intervals! Vincent came over around 5:45 and we did a warm up and then 10 x 200m with 200 rest in between. Then a cool down. In total 10KM. Surprised that the intervals went so well and grateful Vincent lives around the corner and messaged me at the right moment.

Friday – Got to sleep in a tiny bit. Managed to do a couple things in the house but then had to head out around 1pm to go back to the Health Center. I had 4 clients on the schedule! Unfortunately 1 had car trouble so I ended up with 3. Man you really know it’s spring marathon season now with all these runners coming in for massage! After I was done I had to get home, change and then head back to town. One of our colleagues is leaving to set up shop in Lanzarote so we had a goodbye dinner to attend. It was a fun night and good food (not enough though) but later than I wanted. I actually had another set of intervals I wanted to do, didn’t manage them on this day so they had to be done on Saturday. Got home and was in bed WAY later than I wanted!

Saturday – UGH. Alarm at 7am, finally out of bed at 7:30. At least I set all my clothes ready so I just had to get dressed, eat a tiny bit and head out A little warmup and then 10 x 400 with 400m recovery. Was kind of a struggle. At interval 5 there was a big dog headed my way (not on a lead) and I had a few words with the owner (who somehow thought it was ok for his dogs to be off the lead even though it’s posted EVERYWHERE in this particular park that dogs MUST be on the lead…), so I kind of lost my mojo. At interval 7 I was like “OK I AM SO DONE” but somehow I managed to get through the following 3. Very happy with the result. In total 9.5KM.

<<<
Electron affinities of radicals (calculated, gas phase, 298.15 K, ±2 kJ/mol):

radical: anion; electron affinity (kJ/mol)
[NH]C(O)C(=O)NCC1CO1: [NH-]C(O)C(=O)NCC1CO1; 182
N[C](O)C(=O)NCC1CO1: N[C-](O)C(=O)NCC1CO1; 104
NC([O])C(=O)NCC1CO1: NC([O-])C(=O)NCC1CO1; 270
NC(O)C(=O)[N]CC1CO1: NC(O)C(=O)[N-]CC1CO1; 325
[CH2]C(=O)C1CCCC(F)N1: [CH2-]C(=O)C1CCCC(F)N1; 207
C=CCC[C](C(=O)O)c1ccc(Cl)cc1: C=CCC[C-](C(=O)O)c1ccc(Cl)cc1; 221
C=CCCC(C([O])=O)c1ccc(Cl)cc1: C=CCCC(C(=O)[O-])c1ccc(Cl)cc1; 368
CC(C)c1cc(C[O])[nH]n1: CC(C)c1cc(C[O-])[nH]n1; 247
CC(C)C1=N[N]C(CO)=C1: CC(C)c1cc(CO)[n-]n1; 297
[CH2]C(=O)NCC=Cc1cccc(C=O)c1: [CH2-]C(=O)NCC=Cc1cccc(C=O)c1; 181
CC(=O)[N]CC=Cc1cccc(C=O)c1: CC(=O)[N-]CC=Cc1cccc(C=O)c1; 303
>>>
-- end --

I had to do my intervals so early because I had plans with friends in Utrecht! So I had to be on a train by 12:15. My friends Kati and Penny and I made plans to have lunch together. It was so nice. I don’t see them enough. Penny lives really far away though and Kati, well, we have the usual excuses of being busy and life, etc. But I want to fix this for the future. Life is short and friends are important too. Anyway we had a super nice lunch and a great chat. I got home around 5:30, Ron made dinner and the rest of the evening was spent sorting out some Boston details and chilling out.

Sunday – time for the long run again. I had 25KM in my head again and while it went better than last weekend I still only made it 20KM. I’m struggling to find a pace that I can really hang on to. I seem to start too fast and that results in a crash. Also, my feet (well mostly my left foot) hurt. I need to learn how to push past the pain. Without causing an injury of course. It was very warm this day so that was added to the mix. The nicest part (besides Ron with me on the bike) was literally running into Vincent on his run! Later on we ran into someone else we know. Gave a nice boost!

After running, I chilled for a bit (Ron went and did a little run), showered and got dressed again. Time to meet Wendy and Vincent for drinks and bites. It was super nice weather so we ended up sitting outside. Ah I love springtime in the Netherlands!

Total running KM’s for the week: 39.5 Not enough!
Next week will be tricky as well. So much for being back on track. *sad trombone*
Monday – Rest Day (get stuff organised for being away a week)
Tuesday – Massage evening
Wednesday – friend from the States whom i haven’t seen in years is here – out for dinner
Thursday – packing, tidying, last minute stuff for trip
Friday – Fly to Boston
Saturday – somehow get over jet lag
Sunday – bike tour arranged
One thing is for sure. I will be taking my running gear with me.
So. Any suggestions on how to deal with next week before my trip and the week after being in the States? I still need to run!
Have you been to Boston?
What’s your favorite cocktail?
I hope you have a great time in Boston. I bet there are probably a lot of different groups doing shakeout runs throughout the weekend so maybe you can join one of those to get in a run?
thanks Kim! I’ll check if I can find a shakeout run to join, good tip
Wishing you guys safe travels and a fun time in Boston! Even if you’re not getting as much running as you want, you are still very active with all of your spinning!
Ooh have a fun time in Boston. That bike tour sounds really fun too!
I love Boston!! So many cool places to run. One of my favorites is to run along the river, of course. My other one is to to the history tour but running, not walking.
cool! I’m definitely going to try to run along the river :) and hopefully the bike tour will also be interesting.
I love the “high five” photo – that’s worth printing. ;-) As for the week ahead, maybe cut yourself a break? There’s only so many hours in the day and you’ve got important plans — especially with your friend. ;-)
right? I think I’m going to print it!
as for the training, I am just worried about actual marathon day. trying not to sweat it but it’s my first one in a year and half and I’d hoped it would have been better. ah well.
I will actually be in Boston for marathon day. Just a coincidence though since I’m not a runner. I’m going to Boston for a skating event and staying on a bit. I hope we have nice weather! I think it’s great how you keep up with visiting your friends, and how you and your husband support each others’ fitness.
oh fun, Mary! enjoy your trip as well! and thank you :)
You wouldn’t be loving spring in Chicago, so I think you made a good decision to stay put!
the weather has been nuts! fall was always my favorite season in Chicago :)
Have fun in Boston! I’ve been there once about 12 years ago visiting family whom live there. Such a beautiful place.
thanks a lot! I’m excited!
I’m sure you’ll find time to run! Boston is such a fun city (I’ve been in this area about 15 years now). And it’s an amazing place for running, whether you want to go along the esplanade or by the public gardens.
oh I’ll definitely check it out, Chrissy, thanks!
Crazy week for you! I know that train to Utrecht! Oh the memories. I don’t think the lag will be too bad for you heading to Boston. I don’t struggle going west. Just soak it all in, It’s amazing,
yes going to the States is much easier than going to Europe! I’m looking forward :)
Don’t sweat the crazy weeks. Enjoy Boston and you’ll be back to your routine before you know it!
thanks. It does make me worry about the marathon though. I know I’ll get through it but it would be nice to be able to follow my training schedule for 90% instead of about 60%…
I think you’ll get it all figured out! Not to worry! Even though you might not think so, you’re doing great and always getting so much done!
Yes, I’ve been to Boston. It’s a great city – very walkable and so full of history.
Favorite cocktail? I’m more of a wine girl, but I love jack and diet coke, or a really, really delicious mojito.
thanks! I hope so!
I am looking forward to the bike tour in Boston for sure. Hopefully WITHOUT rain…
I love the unplanned high five!! That was awesome! Never been to Boston but would like to go one day!
it was definitely awesome :)
Sorry to hear that you had a rough week. We all have super busy weeks like that. Hopefully this week is off to a better start.
Thanks Kathryn!
That’s great that you’re coming to Boston for a bike tour! There’s so much to do here (I live about a half hour south of the city). If you’re looking for a group run check out Marathon Sports for their schedule. Also, there are group runs that cover Boston’s Freedom Trail, which is a great way to sightsee while getting a run in. And running or biking along the Charles River is always nice.
How long will you be here?
oh wow Michelle! that’s cool, I didn’t know you were so close! Thanks for these tips – are you going to be spectating the marathon? We arrive Friday and stay until Tuesday and then we go to Kingston where my cousin lives. So all in all we are in the US for a week!